[Material]
## Crystal structure (computed, ±0.03 eV/atom)

LiFe2B2O6
Space group P1 (No. 1), 44 atoms in the conventional cell
Cell: a = 5.184 Å, b = 8.908 Å, c = 11.103 Å, α = 66.94 °, β = 77.34 °, γ = 89.99 °
Li ×1 at 0.1438 0.8134 0.3835
Li ×1 at 0.3377 0.6898 0.6396
Li ×1 at 0.6085 0.9557 0.0902
Li ×1 at 0.0855 0.4123 0.1466
Fe ×1 at 0.4027 0.3968 0.8661
Fe ×1 at 0.1017 0.0983 0.1150
Fe ×1 at 0.8454 0.5272 0.6188
Fe ×1 at 0.6568 0.9875 0.3684
Fe ×1 at 0.3545 0.0313 0.6259
Fe ×1 at 0.1574 0.4825 0.3665
Fe ×1 at 0.9002 0.8978 0.8715
Fe ×1 at 0.6068 0.5945 0.1193
B ×1 at 0.6408 0.6531 0.3684
B ×1 at 0.8899 0.2282 0.8719
B ×1 at 0.1573 0.1464 0.3689
B ×1 at 0.4044 0.7369 0.8641
B ×1 at 0.8624 0.8587 0.6220
B ×1 at 0.6087 0.2716 0.1140
B ×1 at 0.3467 0.3618 0.6176
B ×1 at 0.1062 0.7673 0.1229
O ×1 at 0.1264 0.2302 0.9086
O ×1 at 0.4426 0.4748 0.6597
O ×1 at 0.2400 0.8891 0.1358
O ×1 at 0.5053 0.7773 0.3832
O ×1 at 0.8897 0.6288 0.3981
O ×1 at 0.7743 0.3725 0.8239
O ×1 at 0.3094 0.6093 0.8436
O ×1 at 0.0462 0.0367 0.3298
O ×1 at 0.6950 0.1161 0.1543
O ×1 at 0.6136 0.8815 0.5947
O ×1 at 0.0028 0.7399 0.5982
O ×1 at 0.3722 0.2965 0.0696
O ×1 at 0.6268 0.7295 0.9141
O ×1 at 0.3586 0.0993 0.4346
O ×1 at 0.2802 0.8811 0.8315
O ×1 at 0.9671 0.9616 0.6702
O ×1 at 0.7495 0.3967 0.1171
O ×1 at 0.1978 0.6129 0.1572
O ×1 at 0.1307 0.3995 0.5606
O ×1 at 0.4614 0.2220 0.6345
O ×1 at 0.0734 0.2982 0.3365
O ×1 at 0.7656 0.0834 0.8909
O ×1 at 0.5320 0.5464 0.3259
O ×1 at 0.8725 0.7920 0.0783
Volume 114.5 Å³ per formula unit, formation energy -2.186 eV/atom

-----

# Crystal structures of Na3LaTiSiP2O12 (computed, ±3 kcal/mol)

1) Cc, 252.9 Å³ per formula unit, energy above the lowest 0.2 kcal/mol
   Na: 6 to 8 O at 2.20–3.05 Å
   La: 8 O at 2.28–3.15 Å
   Ti: 5 to 6 O at 1.82–2.23 Å
   Si: 4 O at 1.58–1.70 Å
   P: 4 O at 1.49–1.61 Å
   O: 0 to 1 P at 1.49–1.61 Å, 0 to 3 Na at 2.20–3.05 Å, 0 to 2 La at 2.28–3.15 Å, 0 to 1 Si at 1.58–1.70 Å, 0 to 1 Ti at 1.82–2.23 Å
2) Cc, 259.1 Å³ per formula unit, energy above the lowest 0.0 kcal/mol
   Na: 6 to 7 O at 2.21–3.03 Å
   La: 7 O at 2.26–2.74 Å
   Ti: 6 O at 1.87–2.13 Å
   Si: 4 O at 1.60–1.68 Å
   P: 4 O at 1.51–1.57 Å
   O: 0 to 1 Si at 1.60–1.68 Å, 0 to 3 Na at 2.21–3.03 Å, 0 to 1 La at 2.26–2.74 Å, 0 to 1 P at 1.51–1.57 Å, 0 to 1 Ti at 1.87–2.13 Å

---

# Crystal structures of Na3LaYP3O12 (±7 meV/atom)

A) P1, 275.1 Å³ per formula unit, relative energy 0 meV/atom; a = 9.203 Å, b = 9.242 Å, c = 22.339 Å, α = 89.9 °, β = 89.3 °, γ = 60.3 °
   Na: 5 to 8 O at 2.19–3.05 Å
   La: 7 to 9 O at 2.33–3.40 Å
   Y: 6 to 7 O at 2.16–2.59 Å
   P: 4 O at 1.51–1.57 Å
   O: 1 P at 1.51–1.57 Å, 0 to 3 Na at 2.19–3.05 Å, 0 to 2 La at 2.33–3.40 Å, 0 to 2 Y at 2.16–2.59 Å

B) P1, 269.8 Å³ per formula unit, relative energy 0 meV/atom; a = 9.081 Å, b = 9.221 Å, c = 12.892 Å, α = 89.3 °, β = 89.3 °, γ = 89.5 °
   Na: 6 to 8 O at 2.14–2.95 Å
   La: 7 to 8 O at 2.33–2.75 Å
   Y: 7 O at 2.19–2.69 Å
   P: 4 O at 1.52–1.56 Å
   O: 1 P at 1.52–1.56 Å, 0 to 3 Na at 2.14–2.95 Å, 0 to 2 La at 2.33–2.75 Å, 0 to 2 Y at 2.19–2.69 Å

---

# Crystal structures of Na3LaZrSiP2O12 (±13 kJ/mol)

A) Cc, 270.1 Å³ per formula unit, relative energy 0.0 kJ/mol
   Na: 5 to 8 O at 2.23–3.00 Å
   La: 7 to 8 O at 2.22–3.37 Å
   Zr: 6 O at 1.99–2.20 Å
   Si: 4 O at 1.59–1.69 Å
   P: 4 O at 1.50–1.57 Å
   O: 0 to 1 P at 1.50–1.57 Å, 0 to 3 Na at 2.23–3.00 Å, 0 to 2 La at 2.22–3.37 Å, 0 to 1 Si at 1.59–1.69 Å, 0 to 1 Zr at 1.99–2.20 Å

[Request]
How many lines above contain "LiFe2B2O6"?

[Reply]
1